
News and Trends

ONDC To Open For Beta Testing With Public

The ministry issued a statement in which it is said that the number of network participants on the platform would soon be above 30 in the upcoming weeks

News and Trends

Wify Raises $2 Million Pre-Series A Fund

The company plans to utilize the fund to further strengthen its technology and invest in the skilling of blue-collar workers associated with the company

News and Trends

Swizzle Raises Undisclosed Amount In Its Maiden Seed Funding

[simulation data, not part of this page]
+++
## Crystal structures (computed, machine-learned potential, ±0.04 eV/atom)

Ba2ScUO6
Space group Fm-3m (No. 225), 40 atoms in the conventional cell
Cell: a = 8.475 Å
Ba ×8 at 0.7500 0.7500 0.2500
Sc ×4 at 0.0000 0.5000 0.0000
U ×4 at 0.5000 0.5000 0.0000
O ×24 at 0.7520 0.5000 0.0000
Volume 152.2 Å³ per formula unit, formation energy −3.648 eV/atom
Same arrangement of atoms: RbK2NdF6, Sr2InWO6, Rb2NaIrF6, Rb2TlAuI6

BaSe2O6
Space group P-1 (No. 2), 18 atoms in the conventional cell
Cell: a = 4.862 Å, b = 7.118 Å, c = 10.727 Å, α = 102.69 °, β = 97.12 °, γ = 107.54 °
Ba ×2 at 0.5826 0.7419 0.8681
Se ×2 at 0.0686 0.6573 0.1037
Se ×2 at 0.8001 0.5627 0.5107
O ×2 at 0.4954 0.9833 0.6440
O ×2 at 0.3078 0.0592 0.6278
O ×2 at 0.7845 0.4982 0.6646
O ×2 at 0.0135 0.6578 0.7705
O ×2 at 0.1991 0.8497 0.0340
O ×2 at 0.2791 0.3512 0.8907
Volume 169.0 Å³ per formula unit, formation energy −0.900 eV/atom

BaSe2O6
Space group P1 (No. 1), 18 atoms in the conventional cell
Cell: a = 5.479 Å, b = 7.892 Å, c = 7.918 Å, α = 64.51 °, β = 88.87 °, γ = 70.66 °
Ba ×1 at 0.2056 0.2533 0.8851
Ba ×1 at 0.8725 0.7481 0.1316
Se ×1 at 0.6753 0.2776 0.1751
Se ×1 at 0.3782 0.7306 0.8358
Se ×1 at 0.7974 0.9717 0.4966
Se ×1 at 0.2609 0.0316 0.5139
O ×1 at 0.5220 0.5224 0.5923
O ×1 at 0.2964 0.4463 0.3748
O ×1 at 0.6066 0.5057 0.4541
O ×1 at 0.1560 0.4834 0.4996
O ×1 at 0.7729 0.0666 0.6714
O ×1 at 0.2855 0.9390 0.3366
O ×1 at 0.5776 0.0081 0.7862
O ×1 at 0.4877 0.9915 0.2268
O ×1 at 0.7742 0.1705 0.0304
O ×1 at 0.2783 0.8478 0.9715
O ×1 at 0.1545 0.6262 0.8466
O ×1 at 0.8983 0.3797 0.1714
Volume 144.3 Å³ per formula unit, formation energy −0.895 eV/atom

Ba2Sm3Si3SeO12
Space group P6_3/m (No. 176), 42 atoms in the conventional cell
Cell: a = 9.973 Å, c = 7.036 Å
Ba ×4 at 0.3333 0.6667 0.4981
Sm ×6 at 0.9966 0.2608 0.2500
Si ×6 at 0.3620 0.3832 0.2500
Se ×2 at 0.0000 0.0000 0.5000
O ×12 at 0.2473 0.3468 0.4321
O ×6 at 0.4869 0.5691 0.2500
O ×6 at 0.7190 0.1651 0.2500
Volume 303.1 Å³ per formula unit, formation energy −3.347 eV/atom

BaSm4Si3SeO12
Space group P6_3 (No. 173), 42 atoms in the conventional cell
Cell: a = 9.819 Å, c = 6.946 Å
Ba ×2 at 0.6667 0.3333 0.0024
Sm ×6 at 0.7519 0.7478 0.7460
Sm ×2 at 0.6667 0.3333 0.5000
Si ×6 at 0.4011 0.3736 0.7523
Se ×2 at 0.0000 0.0000 0.4926
O ×6 at 0.8953 0.6401 0.9354
O ×6 at 0.9114 0.6507 0.5626
O ×6 at 0.6838 0.5230 0.2774
O ×6 at 0.5927 0.4802 0.7279
Volume 290.0 Å³ per formula unit, formation energy −3.463 eV/atom

Ba2SmSeO6
Space group Fm-3m (No. 225), 40 atoms in the conventional cell
Cell: a = 8.371 Å
Ba ×8 at 0.7500 0.7500 0.2500
Sm ×4 at 0.0000 0.0000 0.5000
Se ×4 at 0.5000 0.0000 0.5000
O ×24 at 0.7310 0.0000 0.5000
Volume 146.6 Å³ per formula unit, formation energy −2.491 eV/atom
Same arrangement of atoms: Rb2LiMoI6, Ba2ZnMoO6, Sr2CoTaO6, NdEu2TaO6

Ba2SnSe4O5
Space group P2_1/c (No. 14), 48 atoms in the conventional cell
Cell: a = 13.473 Å, b = 5.778 Å, c = 13.510 Å, β = 90.07 °
Ba ×4 at 0.5901 0.3988 0.6121
Ba ×4 at 0.8937 0.1752 0.0818
Sn ×4 at 0.7779 0.5745 0.8338
Se ×4 at 0.5933 0.4897 0.8904
Se ×4 at 0.9586 0.0985 0.3269
Se ×4 at 0.7365 0.0006 0.8641
Se ×4 at 0.7348 0.6495 0.0972
O ×4 at 0.5413 0.2761 0.4256
O ×4 at 0.9772 0.1703 0.9077
O ×4 at 0.7348 0.4683 0.4943
O ×4 at 0.7865 0.6315 0.6839
O ×4 at 0.7378 0.1075 0.6640
Volume 262.9 Å³ per formula unit, formation energy −1.321 eV/atom

Ba2SrSeO6
Space group Fm-3m (No. 225), 40 atoms in the conventional cell
Cell: a = 8.317 Å
Ba ×8 at 0.7500 0.2500 0.2500
+++
Back to the page.

The fund raised will be utilized to capture a wide market and both B2B and B2C customer base, increase startup's manufacturing capacity, marketing enhancement and new product's development


3 Tips for Effective B2B Marketing Outreach

B2B and B2C customers are very different, and selling to them must take those differences into consideration.

ინდუსტრიული ტრენდები

ბიზნესი VS კორონავირუსი - ქეთევან ვაჩიბერიძე (B2C)

"კორონავირუსმა კიდევ უფრო დაგვარწმუნა, რომ ნებისმიერ რთულ სიტუაციაში გამოსავალი გაციფრულებასა და ტექნოლოგიებშია"

News and Trends

Why B2B2C Will Create the Next Big Wave in Entrepreneurship

Businesses in the B2B2C segment have always been about supporting other businesses


Experience Centers as the 'New-Age' Marketing in the India of 2019

Experience centers, as opposed to the aggressive, hard-sell marketing tactics, give a breathing space to the consumer and let them be themselves


Online Marketing Challenges for SMBs - Omni channel B2C Companies

If a brand needs more awareness/growth, they must go online but define their outcomes clearly

Pasted in at this point: simulation data
<<<
Polymorphs of Ba4Cu6PrYO14 (computed, ±7 meV/atom)

a) P-4m2, 345.4 Å³ per formula unit, relative energy 1 meV/atom; a = 3.851 Å, c = 23.287 Å
   Ba: 10 O at 2.74–2.98 Å
   Pr: 8 O at 2.43–2.45 Å
   Y: 8 O at 2.38–2.40 Å
   Cu: 4 to 5 O at 1.84–2.28 Å
   O: 2 Cu at 1.84–2.28 Å, 2 to 4 Ba at 2.74–2.98 Å, 0 to 2 Y at 2.38–2.40 Å, 0 to 2 Pr at 2.43–2.45 Å
b) Pmmm, 345.2 Å³ per formula unit, relative energy 0 meV/atom; a = 3.822 Å, b = 3.878 Å, c = 23.291 Å
   Ba: 10 O at 2.73–2.97 Å
   Pr: 8 O at 2.43–2.45 Å
   Y: 8 O at 2.38–2.40 Å
   Cu: 4 to 5 O at 1.84–2.28 Å
   O: 2 Cu at 1.84–2.28 Å, 0 to 2 Y at 2.38–2.40 Å, 2 to 4 Ba at 2.73–2.97 Å, 0 to 2 Pr at 2.43–2.45 Å
c) Cmmm, 345.2 Å³ per formula unit, relative energy 0 meV/atom; a = 7.643 Å, b = 23.284 Å, c = 3.880 Å
   Ba: 10 O at 2.74–3.00 Å
   Pr: 8 O at 2.43–2.45 Å
   Y: 8 O at 2.37–2.40 Å
   Cu: 4 to 5 O at 1.85–2.26 Å
   O: 2 Cu at 1.85–2.26 Å, 2 to 4 Ba at 2.74–3.00 Å, 0 to 2 Y at 2.37–2.40 Å, 0 to 2 Pr at 2.43–2.45 Å

---

ZnPrZ2O6, Z = Cr, Mn, Fe and Co, space group Pmn2_1 (No. 31) (±3 kJ/mol per atom)

| compound | a (Å) | b (Å) | c (Å) | formation energy from the elements (kJ/mol) |
| --- | --- | --- | --- | --- |
| ZnPrCr2O6 | 7.532 | 5.309 | 5.206 | -2385 |
| ZnPrMn2O6 | 7.529 | 5.328 | 5.202 | -2272 |
| ZnPrFe2O6 | 7.592 | 5.365 | 5.227 | -2027 |
| ZnPrCo2O6 | 7.290 | 5.238 | 5.071 | -1819 |

---

TPrZn2, T = La, Nd, Eu and Er, space group Fm-3m (No. 225) (±0.05 eV per atom)

| compound | a (Å) | T–Zn distance (Å) | formation energy from the elements (eV per formula unit) |
| --- | --- | --- | --- |
| LaPrZn2 | 7.408 | 3.21 | -1.23 |
| NdPrZn2 | 7.293 | 3.16 | -1.37 |
| EuPrZn2 | 7.418 | 3.21 | -1.04 |
| ErPrZn2 | 7.177 | 3.11 | -1.37 |

---

Crystal structures (±0.07 eV/atom)

### Pr2Zn17
Space group R-3m (No. 166), 57 atoms in the conventional cell
Cell: a = 9.006 Å, c = 13.197 Å
Pr ×6 at 0.6667 0.3333 0.9976
Zn ×18 at 0.5037 0.0073 0.8465
Zn ×6 at 0.6667 0.3333 0.4323
Zn ×9 at 0.8333 0.6667 0.1667
Zn ×18 at 0.7061 0.0000 0.0000
Volume 309.0 Å³ per formula unit, formation energy -0.279 eV/atom
Same arrangement of atoms: Ba2Mg17, Dy2Zn17, Nd2Zn17, Gd2Zn17

---

### PrZn5
Space group P6/mmm (No. 191), 6 atoms in the conventional cell
Cell: a = 5.368 Å, c = 4.227 Å
Pr ×1 at 0.0000 0.0000 0.0000
Zn ×3 at 0.0000 0.5000 0.5000
Zn ×2 at 0.3333 0.6667 0.0000
Volume 105.5 Å³ per formula unit, formation energy -0.321 eV/atom
Same arrangement of atoms: Be5Hf, SrZn5, CeZn5, Be5Sc

---

### Pr3Zn11
Space group Immm (No. 71), 28 atoms in the conventional cell
Cell: a = 4.479 Å, b = 8.807 Å, c = 13.281 Å
Pr ×2 at 0.5000 0.5000 0.5000
Pr ×4 at 0.5000 0.5000 0.7942
Zn ×2 at 0.0000 0.5000 0.0000
Zn ×4 at 0.5000 0.6809 0.0000
Zn ×8 at 0.0000 0.3586 0.3440
Zn ×8 at 0.0000 0.2845 0.1404
Volume 261.9 Å³ per formula unit, formation energy -0.346 eV/atom

---

### Pt
Space group P6_3/mmc (No. 194), 2 atoms in the conventional cell
Cell: a = 2.730 Å, c = 4.663 Å
Pt ×2 at 0.6667 0.3333 0.7500
Volume 15.0 Å³ per formula unit, formation energy 0.054 eV/atom
Same arrangement of atoms: Pr, Ca, Mg, Pu

---

### Pt
Space group Im-3m (No. 229), 2 atoms in the conventional cell
Cell: a = 3.114 Å
Pt ×2 at 0.0000 0.0000 0.0000
Volume 15.1 Å³ per formula unit, formation energy 0.097 eV/atom
Same arrangement of atoms: La, Au, Np, Ti

---

### Pu5Pt3
Space group P6_3/mcm (No. 193), 16 atoms in the conventional cell
Cell: a = 8.563 Å, c = 5.920 Å
Pu ×6 at 0.2532 0.0000 0.2500
Pu ×4 at 0.6667 0.3333 0.5000
>>>

News and Trends

Atap.co Raises Funds from RHL Ventures

The Malaysia-based design marketplace will use the investment to solidify its presence in home country


Top Marketing Automation Trends of 2019 and Beyond

These will empower brands to gather and analyse user data, create meaningful user segments and run highly targeted campaigns with communication that is personalized and highly contextual

News and Trends

Alibaba Taps Russia Market With USD 2 Billion Joint Venture

AliExpress Russia will leverage Mail.Ru Group's 100 million internet users across its social media, messaging, e-mail and online games properties

News and Trends

This Early Stage Startup is Looking to Raise Rs 23.7 cr through an IPO

It is among the first few B2C companies to raise money through BSE's SME Platfrom

Growth Strategies

#7 Reasons to Improve B2B E-commerce Experience for Consumers

If given a right push towards presentation with a focus on aesthetics B2B e-commerce can give better user experience to its consumers.


OfficeRock.com Raises Funds From Enabling Future, Jabbar Internet Group, And Other Investors

A boost for the B2B e-commerce market, office supplies platform OfficeRock.com has raised an undisclosed amount from investors Enabling Future, Wamda Capital, Jabbar Internet Group, WOMENA, and more investors

Starting a Business

The Startup Curve: An Entrepreneurial Life

一个商业模式l never works only on frills and features and adoption of technology comes with value add